'''
Crystal structures (calculated, machine-learned potential, ±0.03 eV/atom)

### Hg3S2I2
Space group Imma (No. 74), 56 atoms in the conventional cell
Cell: a = 9.666 Å, b = 18.702 Å, c = 9.418 Å
Hg ×8 at 0.2500 0.0999 0.7500; neighbours 2 S at 2.43 Å, 2 I at 3.08 Å
Hg ×8 at 0.2688 0.2500 0.4996; neighbours 2 S at 2.40 Å, 4 I at 3.18–3.58 Å
Hg ×8 at 0.5000 0.3857 0.0436; neighbours 2 S at 2.42 Å, 3 I at 2.99–3.65 Å
S ×16 at 0.2467 0.1222 0.4960; neighbours 3 Hg at 2.40–2.43 Å
I ×8 at 0.5000 0.4983 0.2688; neighbours 4 Hg at 2.99–3.65 Å
I ×4 at 0.0000 0.2500 0.7608; neighbours 4 Hg at 3.18–3.58 Å
I ×4 at 0.0000 0.2500 0.2437; neighbours 6 Hg at 3.20–3.54 Å
Volume 212.8 Å³ per formula unit, formation energy -0.307 eV/atom

### CsMo9S9
Space group P6_3/m (No. 176), 38 atoms in the conventional cell
Cell: a = 9.005 Å, c = 13.092 Å
Cs ×2 at 0.3333 0.6667 0.7500; neighbours 9 S at 3.42–3.55 Å
Mo ×6 at 0.0245 0.8422 0.7500; neighbours 4 S at 2.46–2.54 Å, 6 Mo at 2.67 Å
Mo ×12 at 0.0247 0.8410 0.0832; neighbours 4 S at 2.47–2.54 Å, 6 Mo at 2.68–2.69 Å
S ×6 at 0.7105 0.6617 0.7500; neighbours 4 Mo at 2.46–2.54 Å, 1 Cs at 3.42 Å
S ×12 at 0.7079 0.6631 0.0835; neighbours 4 Mo at 2.47–2.54 Å, 1 Cs at 3.55 Å
Volume 459.7 Å³ per formula unit, formation energy -0.666 eV/atom
Same arrangement of atoms: KMo9S9, RbMo9S9

### C2Te3S2O6F6
Space group C2 (No. 5), 76 atoms in the conventional cell
Cell: a = 13.875 Å, b = 8.452 Å, c = 10.987 Å, β = 108.34 °
Te ×4 at 0.8451 0.4443 0.9664; neighbours 3 Te at 2.72–3.04 Å
Te ×4 at 0.9009 0.1680 0.8804; neighbours 3 Te at 2.69–3.15 Å
Te ×4 at 0.9608 0.4438 0.8065; neighbours 3 Te at 2.69–3.04 Å
C ×4 at 0.0637 0.8443 0.6867; neighbours 3 F at 1.32–1.34 Å, 1 S at 1.83 Å
C ×4 at 0.2067 0.3910 0.5791; neighbours 3 F at 1.33 Å, 1 S at 1.84 Å
S ×4 at 0.0747 0.8435 0.8575; neighbours 3 O at 1.44 Å, 1 C at 1.83 Å
S ×4 at 0.1886 0.3086 0.7250; neighbours 3 O at 1.44–1.45 Å, 1 C at 1.84 Å
O ×4 at 0.6122 0.5003 0.9016; neighbours 1 S at 1.45 Å
O ×4 at 0.1483 0.7187 0.9100; neighbours 1 S at 1.46 Å
O ×4 at 0.9726 0.8101 0.8568; neighbours 1 S at 1.44 Å
O ×4 at 0.0788 0.2972 0.6928; neighbours 1 S at 1.45 Å
O ×4 at 0.7420 0.6607 0.7416; neighbours 1 S at 1.44 Å
O ×4 at 0.2321 0.4274 0.8226; neighbours 1 S at 1.45 Å
F ×4 at 0.0098 0.9674 0.6296; neighbours 1 C at 1.32 Å
F ×4 at 0.0164 0.7122 0.6329; neighbours 1 C at 1.34 Å
F ×4 at 0.6541 0.3480 0.6698; neighbours 1 C at 1.32 Å
F ×4 at 0.1540 0.5237 0.5439; neighbours 1 C at 1.33 Å
F ×4 at 0.3042 0.4227 0.5989; neighbours 1 C at 1.33 Å
F ×4 at 0.1760 0.2876 0.4833; neighbours 1 C at 1.33 Å
Volume 305.8 Å³ per formula unit, formation energy -1.257 eV/atom

### ZnTiSnO4
Space group P2_12_12_1 (No. 19), 28 atoms in the conventional cell
Cell: a = 3.110 Å, b = 9.766 Å, c = 11.518 Å
Ti ×4 at 0.1958 0.9179 0.7689; neighbours 6 O at 1.86–2.26 Å
Zn ×4 at 0.4604 0.2113 0.9205; neighbours 2 O at 1.97–2.04 Å
Sn ×4 at 0.7847 0.1011 0.5189; neighbours 6 O at 2.00–2.15 Å
O ×4 at 0.2790 0.0393 0.6162; neighbours 2 Sn at 2.00–2.02 Å, 1 Ti at 2.14 Å
O ×4 at 0.7185 0.8237 0.7127; neighbours 2 Ti at 1.86–1.98 Å, 1 Zn at 1.97 Å
O ×4 at 0.6750 0.0218 0.8732; neighbours 1 Zn at 2.04 Å, 1 Sn at 2.07 Å, 2 Ti at 2.17–2.26 Å
O ×4 at 0.2039 0.8043 0.9225; neighbours 1 Ti at 2.09 Å, 3 Sn at 2.10–2.15 Å
Volume 87.5 Å³ per formula unit, formation energy -2.073 eV/atom

### Ba3Co10O17
Space group P1 (No. 1), 30 atoms in the conventional cell
'''

Write out the line before this that has "1.32–1.34 Å,".

C ×4 at 0.0637 0.8443 0.6867; neighbours 3 F at 1.32–1.34 Å, 1 S at 1.83 Å